All iran news and updates

Head of Ministry of Internal Affairs of Iran reduces tensions: “Azerbaijan is our friend. And all misunderstanding with a diplomatic path”
Complex conversation of head of Iranian Foreign Ministry and Ambassador of Azerbaijan
Human Rights Council holds an interactive dialogue with Advisory Committee and general debate on Human Rights Bodies and Mechanisms
Ambassador of Azerbaijan at Minister of Foreign Affairs Iran
Human Rights Council Has Given Disturbing Diagnosis of Human Rights Violations Occurring
In Azerbaijan universities, began to teach “Story of Ottoman Empire”
Alleged reprisals and intimidation against 240 who cooperated with UN
Young People Must Be Protagonists in Developing Policies and Programmes that Affect Them
Iranian General: “We created six armies abroad”
Case of Babayev and Mirzaeva: 34 years in prison for 64 kg of drugs
Magnitude and Scope of Inequalities Created and Exacerbated by Covid Is Truly Shocking, High Commissioner Tells Human Rights Council
Indigenous Peoples Have Been Disproportionately Affected by Covid – Senior UN Official Tells Human Rights Council
Iran priest in sabotage chambers
Powerful hurricane comes to Iran
France focuses on responsibility and solidarity in face of global challenges
Next comes a data listing. The piece continues afterwards.
'''
Computed forces (±0.009 eV/Å), one bond to hydrogen stretched or pressed. Atoms in the order of the SMILES, hydrogens last

molecule,bond,relaxed length (Å),length (Å),"force on H, away from its neighbour (eV/Å)",energy above the relaxed shape (eV)
CS[C@@H]1C(=O)N[C@H]1c1ccccc1,C13–H24,1.083,1.191,-2.783,0.167
'''
Syria ‘combating and eradicating terrorism’, General Assembly hears
Gender Digital Divide Is Reflection of Overall Discrimination Faced by Women and Girls
Yemen asks international community to exert pressure on Houthi coup leaders and their sponsors to ‘end bloodshed’
Security Council marks 25th anniversary of Test Ban Treaty with call for nuclear weapons-free world
Iran nuclear programme at ‘critical point’, Israeli Prime Minister warns
Why Bennett three times told Bidenu “no”
Kremlin: Putin and Erdogan are not waiting for President Iran
Ilham Aliyev on normalization of relations between Turkey and Armenia
Iran did not let IAEA on a nuclear facility
Erdogan: “US troops should leave Syria and Iraq, as they left from Afghanistan”
‘Humanity remains unacceptably close to nuclear annihilation, says UN chief on International Day
Huawei Founder’s daughter exchanged on two Canadians
High Commissioner for Human Rights to Human Rights Council
High Commissioner for Human Rights tells Human Rights Council that Human Rights situation in Belarus continues to worsen
Parties to Conflict Continue to Perpetrate War Crimes and Crimes against Humanity, Infringing on Basic Human Rights of Syrians
Strong UN has key role in bringing peace, security and social justice, says Cuban President
UN chief appeals for countries to sign nuclear test-ban treaty
Human Rights Situation in Myanmar Has Deteriorated Significantly and Some Violations May Amount to Crimes against Humanity
Deputy Foreign Minister Iran in Agdam
New Chief Scout of Iran Esmail Hatib: what he is known and what to wait for him
Taliban Abuses Cause Widespread Fear in Afghanistan
There is Compelling Case that Military Junta in Myanmar is Committing Crimes against Humanity
King of Saudi Arabia says peace is top priority for his country
Imam Amili advised to speak not about war, but about world
Sadzhadpur deputy minister stated that Iran has a good relationship with Azerbaijan
Plastic Recycling is Clear Example of Disinformation in Context of Toxics
Sanctions are ‘US way of war’, Iranian President at UN
[calculated results, not part of this page]
Calculated interaction energies (isolated molecules, molecules kept rigid in the shapes that they have in contact, zero with the same shapes far apart, machine-learned potential, ±0.4 kJ/mol)

**CC#C/C=C/S and phenol, Oc1ccccc1, C···H**

| distance (Å) | interaction energy (kJ/mol) |
| --- | --- |
| 1.88 | -17.5 |
| 2.08 | -28.5 |
| 2.28 | -31.1 |
| 2.48 | -29.6 |
| 2.68 | -26.4 |
| 2.98 | -20.9 |
| 3.28 | -15.9 |
| 3.78 | -9.8 |
| 4.28 | -5.8 |
| 5.28 | -2.0 |
| 6.28 | -0.6 |
| 8.28 | 0.0 |

**uracil, O=c1cc[nH]c(=O)[nH]1 and sulfur dioxide, O=S=O, O···S**

| distance (Å) | interaction energy (kJ/mol) |
| --- | --- |
| 2.29 | -17.8 |
| 2.49 | -32.4 |
| 2.69 | -35.9 |
| 2.89 | -33.8 |
| 3.09 | -29.7 |
| 3.39 | -22.7 |
| 3.69 | -16.8 |
| 4.19 | -10.0 |
| 4.69 | -6.2 |
| 5.69 | -2.7 |
| 6.69 | -1.4 |
| 8.69 | -0.5 |

**C#CCC1C=C1 and dimethyl ether, COC, C···O**

| distance (Å) | interaction energy (kJ/mol) |
| --- | --- |
| 2.84 | -6.0 |
| 3.04 | -13.7 |
| 3.24 | -15.4 |
| 3.44 | -14.5 |
| 3.64 | -12.6 |
| 3.94 | -9.6 |
| 4.24 | -7.1 |
| 4.74 | -4.2 |
| 5.24 | -2.6 |
| 6.24 | -1.0 |
| 7.24 | -0.5 |
| 9.24 | -0.2 |

**C#CCC(=O)S and fluoroform, FC(F)F, O···C**

| distance (Å) | interaction energy (kJ/mol) |
| --- | --- |
| 2.64 | -7.2 |
| 2.84 | -16.3 |
| 3.04 | -18.3 |
| 3.24 | -17.2 |
| 3.44 | -15.0 |
| 3.74 | -11.6 |
| 4.04 | -8.7 |
| 4.54 | -5.5 |
| 5.04 | -3.5 |
| 6.04 | -1.7 |
| 7.04 | -0.9 |
| 9.04 | -0.4 |


Bond dissociation enthalpies (computed, isolated molecules, 298.15 K, machine-learned potential, ±0.6 kcal/mol):

**FC(F)c1c[nH]cn1**

bond	radicals formed	bond dissociation enthalpy (kcal/mol)
N-H	FC(F)C1=C[N]C=N1 + hydrogen atom, [H]	97.7
C-H	F[C](F)c1c[nH]cn1 + hydrogen atom, [H]	102.3
C-F	fluorine atom, [F] + F[CH]c1c[nH]cn1	109.6
C-C	F[CH]F + [c]1c[nH]cn1	111.5
C-H	FC(F)c1c[nH][c]n1 + hydrogen atom, [H]	117.2
C-H	FC(F)c1[c][nH]cn1 + hydrogen atom, [H]	121.5

**C[Si](C)(C)ON=CNS(=O)(=O)c1cocn1**

bond	radicals formed	bond dissociation enthalpy (kcal/mol)
N-S	C[Si](C)(C)ON=C[NH] + O=[S](=O)c1cocn1	64.2
N-O	C[Si](C)(C)[O] + [N]=CNS(=O)(=O)c1cocn1	68.7
C-S	C[Si](C)(C)ON=CN[S](=O)=O + [c]1cocn1	89.1
N-H	C[Si](C)(C)ON=C[N]S(=O)(=O)c1cocn1 + hydrogen atom, [H]	93.4
C-Si	methyl radical, [CH3] + C[Si](C)ON=CNS(=O)(=O)c1cocn1	95.3
C-H	[CH2][Si](C)(C)ON=CNS(=O)(=O)c1cocn1 + hydrogen atom, [H]	101.9
C-N	[CH]=NO[Si](C)(C)C + [NH]S(=O)(=O)c1cocn1	104.6
O-Si	C[Si](C)C + [O]N=CNS(=O)(=O)c1cocn1	105.3
C-H	C[Si](C)(C)ON=[C]NS(=O)(=O)c1cocn1 + hydrogen atom, [H]	111.9
C-H	C[Si](C)(C)ON=CNS(=O)(=O)c1co[c]n1 + hydrogen atom, [H]	120.1
C-H	C[Si](C)(C)ON=CNS(=O)(=O)c1[c]ocn1 + hydrogen atom, [H]	123.8

**CSc1ccc2ccc(C(C)=O)nc2c1**

bond	radicals formed	bond dissociation enthalpy (kcal/mol)
C-S	methyl radical, [CH3] + CC(=O)c1ccc2ccc([S])cc2n1	69.0
C-S	C[S] + CC(=O)c1ccc2cc[c]cc2n1	87.7
C-C	CSc1ccc2ccc([C]=O)nc2c1 + methyl radical, [CH3]	88.5
C-C	CSc1ccc2cc[c]nc2c1 + acetyl radical, C[C]=O	93.1
C-H	[CH2]Sc1ccc2ccc(C(C)=O)nc2c1 + hydrogen atom, [H]	94.7
C-H	[CH2]C(=O)c1ccc2ccc(SC)cc2n1 + hydrogen atom, [H]	95.6
C-H	CSc1ccc2[c]cc(C(C)=O)nc2c1 + hydrogen atom, [H]	112.4
C-H	CSc1c[c]c2ccc(C(C)=O)nc2c1 + hydrogen atom, [H]	113.0
C-H	CSc1[c]cc2ccc(C(C)=O)nc2c1 + hydrogen atom, [H]	113.6
C-H	CSc1[c]c2nc(C(C)=O)ccc2cc1 + hydrogen atom, [H]	114.6
C-H	CSc1ccc2c[c]c(C(C)=O)nc2c1 + hydrogen atom, [H]	115.3

**C=CC1CC1c1ccc(OC)cc1**

bond	radicals formed	bond dissociation enthalpy (kcal/mol)
C-O	C=CC1CC1c1ccc([O])cc1 + methyl radical, [CH3]	61.9
President Iran called on to strengthen safety of Armenia
Main analysts of Azerbaijan, Turkey and Iran are going to Baku. Rides and Deputy Minister of Foreign Affairs Iran
Iran sent to Azerbaijan “Wrong” potatoes
Thousands of Persons Are Subjected to Arbitrary Detention Each Year
Updated Submission to Committee on Elimination of Discrimination against Women
Ambassador Iran called on Armenia to build an alternative road